== Exercise ==
Write out the material further down again, unchanged.

== Given ==
~~~
## Crystal structure (computed, from a machine-learned potential, ±0.05 eV per atom)

### Tb5Pd2Bi
Space group I4/mcm (No. 140), 32 atoms in the conventional cell
Cell: a = 7.809 Å, c = 13.428 Å
Tb ×4 at 0.5000 0.5000 0.0000; neighbours 4 Pd at 3.04 Å, 2 Bi at 3.36 Å, 8 Tb at 3.50 Å
Tb ×16 at 0.6558 0.1558 0.1408; neighbours 3 Pd at 2.96–2.98 Å, 2 Bi at 3.29 Å, 11 Tb at 3.44–4.17 Å
Bi ×4 at 0.5000 0.5000 0.2500; neighbours 10 Tb at 3.29–3.36 Å
Pd ×8 at 0.1354 0.6354 0.0000; neighbours 8 Tb at 2.96–3.04 Å, 1 Pd at 2.99 Å
Volume 204.7 Å³ per formula unit, formation energy −6.14 eV per formula unit
Same arrangement of atoms: Ho5Pd2Bi, Er5Ni2In, Tb5Ni2Sb, Tm5Ni2Bi
~~~

== Solution ==
## Crystal structure (computed, from a machine-learned potential, ±0.05 eV per atom)

### Tb5Pd2Bi
Space group I4/mcm (No. 140), 32 atoms in the conventional cell
Cell: a = 7.809 Å, c = 13.428 Å
Tb ×4 at 0.5000 0.5000 0.0000; neighbours 4 Pd at 3.04 Å, 2 Bi at 3.36 Å, 8 Tb at 3.50 Å
Tb ×16 at 0.6558 0.1558 0.1408; neighbours 3 Pd at 2.96–2.98 Å, 2 Bi at 3.29 Å, 11 Tb at 3.44–4.17 Å
Bi ×4 at 0.5000 0.5000 0.2500; neighbours 10 Tb at 3.29–3.36 Å
Pd ×8 at 0.1354 0.6354 0.0000; neighbours 8 Tb at 2.96–3.04 Å, 1 Pd at 2.99 Å
Volume 204.7 Å³ per formula unit, formation energy −6.14 eV per formula unit
Same arrangement of atoms: Ho5Pd2Bi, Er5Ni2In, Tb5Ni2Sb, Tm5Ni2Bi